In my previous life I worked extensively in Film & TV around the world. I loved it, but that 24/7 lifestyle is exhausting – and so, in my mid 40-ties, I became a teacher. I got my life back: now I spend my evenings and weekends with family and friends instead of working. I visit events like IDFA and IFFR to meet friends and colleagues, and earned a PhD.
As a teacher I have the choice to work on my projects or collaborate with others on their work. Doing this allows me to keep my expertise up to date and pass it on to my students. All this makes me a ‘unicorn’ teacher, someone with a robust understanding of the industry and the didactical skills needed to bring this knowledge into the classroom.
Over the last few years I observed the arrival of an ideology in academia that focuses more on processes and study options and less on expertise. I see this development critical. For example, my PhD supervisor was a qualified and reputable filmmaker. Her expertise was invaluable to me. Supervision time with her was a dream come true. This new practice has replaced that expert with someone who understands the process, but who is not necessarily an expert. Experts are still available, but only by appointment. A relationship never really develops.
I also question the wisdom of offering too many study options during the third and fourth year of study. In my view the student never has the opportunity to become a real expert, and to specialise. Instead knowledge remains diffused and broad. As a result, peer feedback from students is very encouraging and positive in tone. But it is not rooted in the robust expertise needed to provide valuable in-depth feedback. There is a reason why students are students – unlike experts they have not worked for many years in the industry.
AI will put this system to the test. For example, I am not an expert in marketing. I can not determine if a marketing research report is creating new value or presents new knowledge. I just don’t know enough about marketing to make that determination, I am not a marketing expert.
AI’s like ChatGPT upend all this. I have seen how ChatGPT can write an entire marketing research report. As a non-expert in marketing I could easily be fooled into accepting this report as the original work of a student. It is near impossible to detect if the report was written by an AI if the student runs the report through a paraphrasing software.
____________
## Bond strengths, computed (gas phase, 298.15 K, some bonds left out, from a machine-learned potential, ±0.6 kcal/mol)

### O=C(c1nnns1)C1CSCC1[N+](=O)[O-]

{"bond": "C-C", "radicals_formed": "O=[C]C1CSCC1[N+](=O)[O-] + [c]1nnns1", "bond_dissociation_enthalpy_kcal_per_mol": 100.3}
{"bond": "C-C", "radicals_formed": "O=[C]c1nnns1 + O=[N+]([O-])C1[CH]CSC1", "bond_dissociation_enthalpy_kcal_per_mol": 86.6}
{"bond": "C-H", "radicals_formed": "O=C([C]1CSCC1[N+](=O)[O-])c1nnns1 + [H] (hydrogen atom)", "bond_dissociation_enthalpy_kcal_per_mol": 89.4}
{"bond": "C-H", "radicals_formed": "O=C(c1nnns1)C1[CH]SCC1[N+](=O)[O-] + [H] (hydrogen atom)", "bond_dissociation_enthalpy_kcal_per_mol": 90.5}
{"bond": "C-H", "radicals_formed": "O=C(c1nnns1)C1CS[CH]C1[N+](=O)[O-] + [H] (hydrogen atom)", "bond_dissociation_enthalpy_kcal_per_mol": 89.7}
{"bond": "C-H", "radicals_formed": "O=C(c1nnns1)C1CSC[C]1[N+](=O)[O-] + [H] (hydrogen atom)", "bond_dissociation_enthalpy_kcal_per_mol": 95.3}

### CC(C)(C)C=Cc1cccc(CC(=O)O)c1

{"bond": "C-C", "radicals_formed": "[CH3] (methyl radical) + C[C](C)C=Cc1cccc(CC(=O)O)c1", "bond_dissociation_enthalpy_kcal_per_mol": 68.7}
{"bond": "C-C", "radicals_formed": "C[C](C)C (tert-butyl radical) + [CH]=Cc1cccc(CC(=O)O)c1", "bond_dissociation_enthalpy_kcal_per_mol": 98.2}
{"bond": "C-C", "radicals_formed": "[CH]=CC(C)(C)C + O=C(O)Cc1c[c]ccc1", "bond_dissociation_enthalpy_kcal_per_mol": 116.3}
{"bond": "C-C", "radicals_formed": "CC(C)(C)C=Cc1c[c]ccc1 + [CH2]C(=O)O", "bond_dissociation_enthalpy_kcal_per_mol": 98.0}
{"bond": "C-C", "radicals_formed": "[CH2]c1cccc(C=CC(C)(C)C)c1 + O=[C]O", "bond_dissociation_enthalpy_kcal_per_mol": 79.6}
{"bond": "C-O", "radicals_formed": "CC(C)(C)C=Cc1cccc(C[C]=O)c1 + [OH] (hydroxyl radical)", "bond_dissociation_enthalpy_kcal_per_mol": 109.1}
{"bond": "C-H", "radicals_formed": "[CH2]C(C)(C)C=Cc1cccc(CC(=O)O)c1 + [H] (hydrogen atom)", "bond_dissociation_enthalpy_kcal_per_mol": 102.3}
{"bond": "C-H", "radicals_formed": "CC(C)(C)[C]=Cc1cccc(CC(=O)O)c1 + [H] (hydrogen atom)", "bond_dissociation_enthalpy_kcal_per_mol": 107.7}
{"bond": "C-H", "radicals_formed": "CC(C)(C)C=[C]c1cccc(CC(=O)O)c1 + [H] (hydrogen atom)", "bond_dissociation_enthalpy_kcal_per_mol": 102.7}
{"bond": "C-H", "radicals_formed": "CC(C)(C)C=Cc1[c]ccc(CC(=O)O)c1 + [H] (hydrogen atom)", "bond_dissociation_enthalpy_kcal_per_mol": 113.1}
{"bond": "C-H", "radicals_formed": "CC(C)(C)C=Cc1c[c]cc(CC(=O)O)c1 + [H] (hydrogen atom)", "bond_dissociation_enthalpy_kcal_per_mol": 112.7}
{"bond": "C-H", "radicals_formed": "CC(C)(C)C=Cc1cc[c]c(CC(=O)O)c1 + [H] (hydrogen atom)", "bond_dissociation_enthalpy_kcal_per_mol": 113.4}
{"bond": "C-H", "radicals_formed": "CC(C)(C)C=Cc1cccc([CH]C(=O)O)c1 + [H] (hydrogen atom)", "bond_dissociation_enthalpy_kcal_per_mol": 83.8}
{"bond": "O-H", "radicals_formed": "CC(C)(C)C=Cc1cccc(CC([O])=O)c1 + [H] (hydrogen atom)", "bond_dissociation_enthalpy_kcal_per_mol": 109.2}
{"bond": "C-H", "radicals_formed": "CC(C)(C)C=Cc1[c]c(CC(=O)O)ccc1 + [H] (hydrogen atom)", "bond_dissociation_enthalpy_kcal_per_mol": 112.4}

### N#CC(N)(CCC(=O)O)c1ccncc1

{"bond": "C-C", "radicals_formed": "[C]#N + N[C](CCC(=O)O)c1ccncc1", "bond_dissociation_enthalpy_kcal_per_mol": 97.6}
{"bond": "C-N", "radicals_formed": "N#C[C](CCC(=O)O)c1ccncc1 + [NH2] (amino radical)", "bond_dissociation_enthalpy_kcal_per_mol": 70.4}
{"bond": "C-C", "radicals_formed": "N#C[C](N)c1ccncc1 + [CH2]CC(=O)O", "bond_dissociation_enthalpy_kcal_per_mol": 66.5}
____________
Only an expert in the field can spot that difference. As a Film & TV expert I can identify the vague details of a report in my field. But I have to be on top of my game to remain that expert, or students and an AI will swiftly outwit me.
Academics, examiners in particular, will be challenged by this new technology. They will be required to stay up to date – or be caught out by AI technologies. Eventually the use of AI technologies will be regulated so that examiners can be certain that the work presented is the original idea of the student.
A system that prefers non-experts over experts will be put to the test. The AI will disrupt the status quo, it will cause some pain, but it will improve our education. And that is a good thing.